=====
## Crystal structures (calculated, machine-learned potential, ±0.05 eV/atom)

### DyCo5
Space group P6/mmm (No. 191), 6 atoms in the conventional cell
Cell: a = 4.916 Å, c = 3.946 Å
Dy ×1; neighbours 18 Co at 2.84–3.15 Å, 2 Dy at 3.95 Å
Co ×3; neighbours 8 Co at 2.43–2.46 Å, 4 Dy at 3.15 Å
Co ×2; neighbours 9 Co at 2.43–2.84 Å, 3 Dy at 2.84 Å
Volume 82.6 Å³ per formula unit, formation energy -0.107 eV/atom

### Dy4Sb3
Space group I-43d (No. 220), 28 atoms in the conventional cell
Cell: a = 9.088 Å
Dy ×16; neighbours 6 Sb at 3.05–3.25 Å, 11 Dy at 3.48–4.36 Å
Sb ×12; neighbours 8 Dy at 3.05–3.25 Å
Volume 187.7 Å³ per formula unit, formation energy -1.219 eV/atom

### Nb2Sb
Space group P1 (No. 1), 21 atoms in the conventional cell
Cell: a = 3.104 Å, b = 6.866 Å, c = 19.560 Å, α = 99.05 °, β = 90.36 °, γ = 97.61 °
Nb ×1; neighbours 10 Nb at 2.74–3.61 Å, 4 Sb at 2.77–3.69 Å
Nb ×1; neighbours 8 Nb at 2.76–3.42 Å, 4 Sb at 2.85–2.98 Å
Nb ×1; neighbours 10 Nb at 2.75–3.43 Å, 3 Sb at 2.87–3.05 Å
Nb ×1; neighbours 5 Sb at 2.71–3.75 Å, 8 Nb at 2.74–3.65 Å
Nb ×1; neighbours 10 Nb at 2.76–3.40 Å, 3 Sb at 2.90 Å
Nb ×1; neighbours 10 Nb at 2.75–3.40 Å, 3 Sb at 2.89–2.92 Å
Nb ×1; neighbours 10 Nb at 2.75–3.41 Å, 3 Sb at 2.89–2.91 Å
Nb ×1; neighbours 10 Nb at 2.75–3.43 Å, 3 Sb at 2.87–2.93 Å
Nb ×1; neighbours 10 Nb at 2.76–3.41 Å, 3 Sb at 2.90–2.92 Å
Nb ×1; neighbours 10 Nb at 2.76–3.40 Å, 3 Sb at 2.90–2.92 Å
Nb ×1; neighbours 10 Nb at 2.77–3.47 Å, 3 Sb at 2.88–2.97 Å
Nb ×1; neighbours 4 Sb at 2.73–3.54 Å, 10 Nb at 2.80–3.61 Å
Nb ×1; neighbours 10 Nb at 2.76–3.42 Å, 3 Sb at 2.87–2.90 Å
Nb ×1; neighbours 10 Nb at 2.77–3.65 Å, 4 Sb at 2.86–3.05 Å
Sb ×1; neighbours 9 Nb at 2.71–3.75 Å, 2 Sb at 3.10 Å
Sb ×1; neighbours 8 Nb at 2.77–3.69 Å, 3 Sb at 3.10–3.27 Å
Sb ×1; neighbours 6 Nb at 2.85–2.93 Å, 4 Sb at 3.10–3.27 Å
Sb ×1; neighbours 6 Nb at 2.87–2.92 Å, 4 Sb at 3.10–3.14 Å
Sb ×1; neighbours 6 Nb at 2.90–2.92 Å, 4 Sb at 3.10 Å
Sb ×1; neighbours 6 Nb at 2.88–2.92 Å, 4 Sb at 3.10–3.19 Å
Sb ×1; neighbours 7 Nb at 2.79–2.97 Å, 3 Sb at 3.10–3.19 Å
Volume 58.3 Å³ per formula unit, formation energy -0.099 eV/atom

---

Na2Ta4O11
Space group R-3c (No. 167), 102 atoms in the conventional cell
Cell: a = 6.183 Å, c = 36.602 Å
Na ×12 at 0.0000 0.0000 0.8336; neighbours 7 O at 2.46–2.69 Å
Ta ×18 at 0.6341 0.0000 0.7500; neighbours 7 O at 1.96–2.37 Å
Ta ×6 at 0.6667 0.3333 0.8333; neighbours 6 O at 1.98 Å
O ×36 at 0.6967 0.6107 0.8640; neighbours 2 Ta at 1.96–1.98 Å, 2 Na at 2.46–2.69 Å
O ×18 at 0.7487 0.7487 0.7500; neighbours 3 Ta at 2.00–2.37 Å
O ×12 at 0.0000 0.0000 0.9056; neighbours 3 Ta at 2.01 Å, 1 Na at 2.64 Å
Volume 202.0 Å³ per formula unit, formation energy -2.991 eV/atom
Same arrangement of atoms: Na2Sb4O11

LiNiP2O7
Space group P-1 (No. 2), 22 atoms in the conventional cell
Cell: a = 5.882 Å, b = 6.883 Å, c = 6.913 Å, α = 98.92 °, β = 112.76 °, γ = 102.15 °
Li ×2 at 0.8970 0.3329 0.8406; neighbours 4 O at 1.83–2.01 Å
Ni ×2 at 0.4223 0.1813 0.0740; neighbours 5 O at 1.82–2.04 Å
P ×2 at 0.0184 0.2033 0.2442; neighbours 4 O at 1.47–1.59 Å
P ×2 at 0.3431 0.3588 0.7127; neighbours 4 O at 1.47–1.60 Å
O ×2 at 0.8078 0.9171 0.7931; neighbours 1 P at 1.51 Å, 1 Ni at 1.98 Å
O ×2 at 0.7275 0.0635 0.1464; neighbours 1 P at 1.59 Å, 2 Ni at 1.86–2.04 Å
O ×2 at 0.0830 0.2510 0.4955; neighbours 2 P at 1.59 Å
O ×2 at 0.5447 0.2593 0.7272; neighbours 1 P at 1.47 Å, 1 Li at 1.83 Å
O ×2 at 0.0222 0.3898 0.1644; neighbours 1 P at 1.47 Å, 2 Li at 1.88–2.01 Å
=====

Copy the lines above exactly.

## Crystal structures (calculated, machine-learned potential, ±0.05 eV/atom)

### DyCo5
Space group P6/mmm (No. 191), 6 atoms in the conventional cell
Cell: a = 4.916 Å, c = 3.946 Å
Dy ×1; neighbours 18 Co at 2.84–3.15 Å, 2 Dy at 3.95 Å
Co ×3; neighbours 8 Co at 2.43–2.46 Å, 4 Dy at 3.15 Å
Co ×2; neighbours 9 Co at 2.43–2.84 Å, 3 Dy at 2.84 Å
Volume 82.6 Å³ per formula unit, formation energy -0.107 eV/atom

### Dy4Sb3
Space group I-43d (No. 220), 28 atoms in the conventional cell
Cell: a = 9.088 Å
Dy ×16; neighbours 6 Sb at 3.05–3.25 Å, 11 Dy at 3.48–4.36 Å
Sb ×12; neighbours 8 Dy at 3.05–3.25 Å
Volume 187.7 Å³ per formula unit, formation energy -1.219 eV/atom

### Nb2Sb
Space group P1 (No. 1), 21 atoms in the conventional cell
Cell: a = 3.104 Å, b = 6.866 Å, c = 19.560 Å, α = 99.05 °, β = 90.36 °, γ = 97.61 °
Nb ×1; neighbours 10 Nb at 2.74–3.61 Å, 4 Sb at 2.77–3.69 Å
Nb ×1; neighbours 8 Nb at 2.76–3.42 Å, 4 Sb at 2.85–2.98 Å
Nb ×1; neighbours 10 Nb at 2.75–3.43 Å, 3 Sb at 2.87–3.05 Å
Nb ×1; neighbours 5 Sb at 2.71–3.75 Å, 8 Nb at 2.74–3.65 Å
Nb ×1; neighbours 10 Nb at 2.76–3.40 Å, 3 Sb at 2.90 Å
Nb ×1; neighbours 10 Nb at 2.75–3.40 Å, 3 Sb at 2.89–2.92 Å
Nb ×1; neighbours 10 Nb at 2.75–3.41 Å, 3 Sb at 2.89–2.91 Å
Nb ×1; neighbours 10 Nb at 2.75–3.43 Å, 3 Sb at 2.87–2.93 Å
Nb ×1; neighbours 10 Nb at 2.76–3.41 Å, 3 Sb at 2.90–2.92 Å
Nb ×1; neighbours 10 Nb at 2.76–3.40 Å, 3 Sb at 2.90–2.92 Å
Nb ×1; neighbours 10 Nb at 2.77–3.47 Å, 3 Sb at 2.88–2.97 Å
Nb ×1; neighbours 4 Sb at 2.73–3.54 Å, 10 Nb at 2.80–3.61 Å
Nb ×1; neighbours 10 Nb at 2.76–3.42 Å, 3 Sb at 2.87–2.90 Å
Nb ×1; neighbours 10 Nb at 2.77–3.65 Å, 4 Sb at 2.86–3.05 Å
Sb ×1; neighbours 9 Nb at 2.71–3.75 Å, 2 Sb at 3.10 Å
Sb ×1; neighbours 8 Nb at 2.77–3.69 Å, 3 Sb at 3.10–3.27 Å
Sb ×1; neighbours 6 Nb at 2.85–2.93 Å, 4 Sb at 3.10–3.27 Å
Sb ×1; neighbours 6 Nb at 2.87–2.92 Å, 4 Sb at 3.10–3.14 Å
Sb ×1; neighbours 6 Nb at 2.90–2.92 Å, 4 Sb at 3.10 Å
Sb ×1; neighbours 6 Nb at 2.88–2.92 Å, 4 Sb at 3.10–3.19 Å
Sb ×1; neighbours 7 Nb at 2.79–2.97 Å, 3 Sb at 3.10–3.19 Å
Volume 58.3 Å³ per formula unit, formation energy -0.099 eV/atom

---

Na2Ta4O11
Space group R-3c (No. 167), 102 atoms in the conventional cell
Cell: a = 6.183 Å, c = 36.602 Å
Na ×12 at 0.0000 0.0000 0.8336; neighbours 7 O at 2.46–2.69 Å
Ta ×18 at 0.6341 0.0000 0.7500; neighbours 7 O at 1.96–2.37 Å
Ta ×6 at 0.6667 0.3333 0.8333; neighbours 6 O at 1.98 Å
O ×36 at 0.6967 0.6107 0.8640; neighbours 2 Ta at 1.96–1.98 Å, 2 Na at 2.46–2.69 Å
O ×18 at 0.7487 0.7487 0.7500; neighbours 3 Ta at 2.00–2.37 Å
O ×12 at 0.0000 0.0000 0.9056; neighbours 3 Ta at 2.01 Å, 1 Na at 2.64 Å
Volume 202.0 Å³ per formula unit, formation energy -2.991 eV/atom
Same arrangement of atoms: Na2Sb4O11

LiNiP2O7
Space group P-1 (No. 2), 22 atoms in the conventional cell
Cell: a = 5.882 Å, b = 6.883 Å, c = 6.913 Å, α = 98.92 °, β = 112.76 °, γ = 102.15 °
Li ×2 at 0.8970 0.3329 0.8406; neighbours 4 O at 1.83–2.01 Å
Ni ×2 at 0.4223 0.1813 0.0740; neighbours 5 O at 1.82–2.04 Å
P ×2 at 0.0184 0.2033 0.2442; neighbours 4 O at 1.47–1.59 Å
P ×2 at 0.3431 0.3588 0.7127; neighbours 4 O at 1.47–1.60 Å
O ×2 at 0.8078 0.9171 0.7931; neighbours 1 P at 1.51 Å, 1 Ni at 1.98 Å
O ×2 at 0.7275 0.0635 0.1464; neighbours 1 P at 1.59 Å, 2 Ni at 1.86–2.04 Å
O ×2 at 0.0830 0.2510 0.4955; neighbours 2 P at 1.59 Å
O ×2 at 0.5447 0.2593 0.7272; neighbours 1 P at 1.47 Å, 1 Li at 1.83 Å
O ×2 at 0.0222 0.3898 0.1644; neighbours 1 P at 1.47 Å, 2 Li at 1.88–2.01 Å